Singleton — the most popular design pattern
A design pattern is a general, reusable solution to a commonly occurring problem within a given context in software design. Design patterns are not specific pieces of code, but instead provide a structural framework that can be used to solve a software design problem in a variety of situations.
Design patterns provide a tested solution to a commonly occurring software design problem, making them a powerful tool for developers. Design patterns also increase code readability and maintainability, which can help simplify the development process and make it easier for developers to understand and work with existing code.
=====
Crystal structures (computed, machine-learned potential, ±0.7 kcal/mol per atom)

MgIn2S4
Space group I-42d (No. 122), 28 atoms in the conventional cell
Cell: a = 8.829 Å, c = 8.238 Å
Mg ×4 at 0.5000 0.5000 0.5000; neighbours 4 S at 2.47 Å
In ×8 at 0.6120 0.2500 0.1250; neighbours 4 S at 2.46 Å
S ×16 at 0.4989 0.2631 0.8528; neighbours 2 In at 2.46 Å, 1 Mg at 2.47 Å
Volume 160.6 Å³ per formula unit, formation energy -159 kcal/mol

Mg2In3VS8
Space group R-3m (No. 166), 42 atoms in the conventional cell
Cell: a = 7.509 Å, c = 18.245 Å
Mg ×6 at 0.6667 0.3333 0.7091; neighbours 4 S at 2.43–2.45 Å
V ×3 at 0.3333 0.6667 0.6667; neighbours 6 S at 2.48 Å
In ×9 at 0.5000 0.0000 0.5000; neighbours 6 S at 2.57–2.60 Å
S ×18 at 0.4862 0.9725 0.7477; neighbours 1 Mg at 2.45 Å, 1 V at 2.48 Å, 2 In at 2.60 Å
S ×6 at 0.3333 0.6667 0.4239; neighbours 1 Mg at 2.43 Å, 3 In at 2.57 Å
Volume 297.0 Å³ per formula unit, formation energy -346 kcal/mol

MgInVS4
Space group Imma (No. 74), 28 atoms in the conventional cell
Cell: a = 7.218 Å, b = 7.414 Å, c = 10.702 Å
Mg ×4 at 0.5000 0.2500 0.8747; neighbours 4 S at 2.41–2.45 Å
V ×4 at 0.2500 0.7500 0.7500; neighbours 6 S at 2.47 Å
In ×4 at 0.5000 0.0000 0.5000; neighbours 6 S at 2.56–2.63 Å
S ×8 at 0.5000 0.5226 0.7450; neighbours 1 Mg at 2.45 Å, 2 V at 2.47 Å, 1 In at 2.63 Å
S ×8 at 0.7564 0.7500 0.9804; neighbours 1 Mg at 2.41 Å, 1 V at 2.47 Å, 2 In at 2.56 Å
Volume 143.2 Å³ per formula unit, formation energy -179 kcal/mol
=====
The article goes on here.
Design patterns are a set of best practices for software development. Recruiters may ask about design patterns to get a better understanding of the candidate’s level of knowledge and experience. A candidate who is familiar with design patterns is likely to be more skilled and experienced in software development.
Design patterns are used in modern programming languages such as Golang. Design patterns provide a common language for software developers to communicate ideas and solutions. Many of the popular design patterns can be used in any language, such as Golang, and they help developers to write more maintainable code.
Not all design patterns are used in new programming languages. Some design patterns are language-specific and may not be applicable to new programming languages. It is important to understand the language-specific nuances of different design patterns to ensure that the most appropriate pattern is used for a given programming language.
Some design patterns are not widely used anymore or have become outdated. Some design patterns that have become less popular over time include the Singleton pattern, the Factory pattern, and the Abstract Factory pattern. It is important to stay up-to-date with the latest design patterns to ensure that the most effective and efficient software solutions are being produced.
Each programming language has its own set of features, capabilities, and limitations. Design patterns are created to solve specific problems and typically rely on the language’s features. Different programming languages can have different solutions to the same problem, and thus require different design patterns. Additionally, some design patterns are more suited to certain programming languages than others.
For example the Dependency Injection Pattern is used so often in Golang because it helps developers create easily maintainable code and reduce the amount of code needed to perform certain tasks. Dependency Injection allows developers to inject dependencies (such as objects, databases, and configurations) into code, reducing the amount of code needed and making it simpler to maintain.
The Singleton pattern is used less frequently than the Dependency Injection pattern in Golang because it is not necessary in all cases. The Singleton pattern is used when you want to ensure that only one instance of a specific object is created. This is not always necessary in Golang since proper use of Dependency Injection can achieve the same goal without creating unnecessary extra objects.
(a table of results from elsewhere)
'''
## Relaxed crystal structure (computed, machine-learned potential, ±0.03 eV per atom)

Li7Co3Mn2O12
Space group P1 (No. 1), 24 atoms in the conventional cell
Cell: a = 2.852 Å, b = 7.688 Å, c = 9.694 Å, α = 99.87 °, β = 90.05 °, γ = 100.63 °
Li ×1 at 0.0840 0.1620 0.7300; neighbours 6 O at 1.91–2.30 Å
Li ×1 at 0.2511 0.5028 0.2548; neighbours 6 O at 1.97–2.19 Å
Li ×1 at 0.4107 0.8204 0.7364; neighbours 6 O at 1.90–2.36 Å
Li ×1 at 0.5892 0.1748 0.2807; neighbours 6 O at 1.94–2.39 Å
Li ×1 at 0.7401 0.4772 0.7173; neighbours 5 O at 1.93–2.32 Å
Li ×1 at 0.9163 0.8368 0.2745; neighbours 6 O at 1.94–2.37 Å
Li ×1 at 0.1590 0.3226 0.5032; neighbours 6 O at 2.01–2.15 Å
Mn ×1 at 0.0039 0.0073 0.0039; neighbours 6 O at 1.83–1.97 Å
Mn ×1 at 0.6705 0.3418 0.9985; neighbours 6 O at 1.84–1.96 Å
Co ×1 at 0.3370 0.6741 0.9970; neighbours 6 O at 2.02–2.17 Å
Co ×1 at 0.5002 0.0034 0.5041; neighbours 6 O at 1.81–1.93 Å
Co ×1 at 0.8156 0.6305 0.4911; neighbours 6 O at 1.77–2.31 Å
O ×1 at 0.1286 0.2574 0.1052; neighbours 3 Mn at 1.93–1.97 Å, 3 Li at 2.15–2.39 Å
O ×1 at 0.2934 0.5857 0.6261; neighbours 4 Li at 1.90–2.13 Å, 2 Co at 2.00 Å
O ×1 at 0.4737 0.9455 0.1163; neighbours 2 Mn at 1.90 Å, 3 Li at 2.14–2.35 Å, 1 Co at 2.17 Å
O ×1 at 0.6129 0.2231 0.6149; neighbours 1 Co at 1.81 Å, 5 Li at 1.91–2.02 Å
O ×1 at 0.7834 0.5672 0.1079; neighbours 1 Mn at 1.84 Å, 2 Co at 2.03 Å, 3 Li at 2.13–2.37 Å
O ×1 at 0.9555 0.9235 0.6094; neighbours 3 Co at 1.90–2.31 Å, 3 Li at 1.97–2.13 Å
O ×1 at 0.0418 0.0716 0.3922; neighbours 2 Co at 1.90–1.93 Å, 4 Li at 1.94–2.03 Å
O ×1 at 0.1997 0.4016 0.8854; neighbours 2 Mn at 1.90 Å, 3 Li at 2.14–2.32 Å, 1 Co at 2.15 Å
O ×1 at 0.3814 0.7671 0.3902; neighbours 3 Co at 1.93–2.10 Å, 3 Li at 1.94–2.19 Å
O ×1 at 0.5463 0.0930 0.8979; neighbours 3 Mn at 1.93–1.96 Å, 3 Li at 2.29–2.36 Å
O ×1 at 0.7122 0.4242 0.3713; neighbours 1 Co at 1.77 Å, 5 Li at 1.94–2.15 Å
O ×1 at 0.8934 0.7866 0.8916; neighbours 1 Mn at 1.83 Å, 2 Co at 2.02 Å, 2 Li at 2.12 Å
Volume 205.7 Å³ per formula unit, formation energy −44.12 eV per formula unit

* * *

## Relaxed crystal structure (±5 kJ/mol per atom)

### KLiMnHP3O10
Space group P1 (No. 1), 34 atoms in the conventional cell
Cell: a = 7.061 Å, b = 7.264 Å, c = 9.233 Å, α = 69.27 °, β = 73.46 °, γ = 73.44 °
K ×1; neighbours 8 O at 2.63–3.37 Å
K ×1; neighbours 9 O at 2.68–3.51 Å
Li ×1; neighbours 3 O at 1.92–2.11 Å
Li ×1; neighbours 4 O at 1.99–2.08 Å
Mn ×1; neighbours 6 O at 2.14–2.24 Å
Mn ×1; neighbours 6 O at 2.01–2.42 Å
P ×1; neighbours 4 O at 1.50–1.64 Å
P ×1; neighbours 4 O at 1.51–1.65 Å
P ×1; neighbours 4 O at 1.48–1.59 Å
P ×1; neighbours 4 O at 1.48–1.58 Å
P ×1; neighbours 4 O at 1.49–1.60 Å
P ×1; neighbours 4 O at 1.49–1.61 Å
H ×1; neighbours 1 O at 1.00 Å
H ×1; neighbours 1 O at 1.01 Å
O ×1; neighbours 2 P at 1.57–1.64 Å
O ×1; neighbours 1 H at 1.00 Å, 1 P at 1.57 Å, 1 K at 2.83 Å
O ×1; neighbours 1 P at 1.51 Å, 1 Mn at 2.14 Å, 2 K at 2.73–3.51 Å
O ×1; neighbours 2 P at 1.57–1.65 Å
O ×1; neighbours 1 P at 1.54 Å, 2 Li at 1.99–2.11 Å, 1 Mn at 2.24 Å
O ×1; neighbours 1 P at 1.51 Å, 1 Mn at 2.19 Å, 1 K at 3.10 Å
O ×1; neighbours 1 P at 1.51 Å, 1 Mn at 2.11 Å, 1 K at 3.06 Å
O ×1; neighbours 1 P at 1.48 Å, 1 Mn at 2.24 Å, 2 K at 2.76–3.50 Å
O ×1; neighbours 1 P at 1.50 Å, 1 K at 2.63 Å
O ×1; neighbours 1 P at 1.49 Å, 1 Mn at 2.01 Å, 1 K at 2.65 Å
O ×1; neighbours 1 P at 1.51 Å, 1 Li at 1.94 Å, 1 Mn at 2.14 Å, 1 K at 2.82 Å
O ×1; neighbours 1 H at 1.01 Å, 1 P at 1.55 Å, 1 K at 2.68 Å
'''
The singleton design pattern is a design pattern that ensures that a class has only one instance and provides global access to that instance. This is useful when you only want to have one object of a class that is accessible throughout your program.
Examples of the singleton design pattern include: file manager, connection manager, session manager, user manager, database manager, configuration manager and many more.
A file manager in a singleton context is an object that manages files on the system. It is a single object that is available throughout the application and provides access to files.
The Singleton design pattern should be used when you want to have only one object of a class that is accessible throughout the program. It is useful when you want to have one object that is shared by all other objects in the program.
The Singleton design pattern should not be used when you want to have multiple instances of a class. In that case, it is better to use other design patterns, such as factory or builder.
Using the singleton design pattern can lead to performance issues, as all objects in the program will have to use the same object. It can also lead to testing issues as it is difficult to test code that uses a single object.
It is difficult to test code that only uses one object because all objects in the programme will have to use the same object. This means that if one object is modified, all other objects will have to be modified to accommodate the changes.
Using the Singleton design pattern can incur technology debt if it is used in the wrong way. For example, if it is used to create complex objects, this can lead to performance issues and testing difficulties.
Learning design patterns is still important in today’s world. Design patterns provide a way to solve common problems that arise when designing and building software applications. They are essential for any software developer, regardless of the current times. Knowing design patterns helps developers to create better and more efficient software solutions, and makes it easier to communicate with other developers when discussing complex solutions.
Design patterns have not become obsolete. While they were patented a long time ago, the concepts and principles behind them remain relevant today and are still used to develop software applications. Design patterns provide a way to solve common problems and help developers create better and more efficient software solutions. As technology advances, new design patterns may be created, but the existing ones will still remain useful.
There are many resources online that provide information on the Singleton design pattern. You can find tutorials, articles, and example code on websites such as Stack Overflow, Tutorials Point, and CodeProject. Additionally, books such as “Design Patterns: Elements of Reusable Object-Oriented Software” by the Gang of Four provide in-depth information on the Singleton design pattern and other design patterns.
The best way to start practicing the use of design patterns in Golang is to familiarize yourself with the language and its features. Once you have a good understanding of the language, you can begin to explore different design patterns and how they can be applied. It is also recommended to read books, tutorials, and articles on design patterns to gain a better understanding of how they are used and how they can be applied to your own projects.